Senior vice president of WBD, Glen Kyne, and Stuff owner Sinead Boucher (Image design: Tina Tiller)
Senior vice president of WBD, Glen Kyne, and Stuff owner Sinead Boucher (Image design: Tina Tiller)

BusinessApril 17, 2024

14 (!) crucial questions about Stuff replacing Newshub, asked and (mostly) answered

Senior vice president of WBD, Glen Kyne, and Stuff owner Sinead Boucher (Image design: Tina Tiller)
Senior vice president of WBD, Glen Kyne, and Stuff owner Sinead Boucher (Image design: Tina Tiller)

Based on interviews with the heads of Stuff and Warner Bros Discovery, along with staff across both organisations, Duncan Greive presents an in-depth primer on the biggest news media deal in years.

With additional reporting by Stewart Sowman-Lund and Alice Neville

Why did Stuff win out over NZME?

This is in many ways the big question: NZME has far more broadcast experience, and in-house broadcast talent – so how did Stuff win the pitch? Commercial terms have not been made public, so there’s no way to know to what extent price came into it – but Three owners Warner Bros Discovery (WBD) leadership are saying that it was innovation when it came down to it.

“It’s the way Stuff are thinking about producing the bulletin – it’s very different from a very traditional studio newsroom broadcast setup,” says WBD’s Glen Kyne. Stuff owner Sinead Boucher says this leans heavily on its new platform and structure. “A year ago we wouldn’t have put ourselves forward.” She is also adamant that the product will not be a traditional news hour. “We’re not going into linear television. We’re not even going into broadcasting – that’s for Warner Bros Discovery – we are producing the news.” 

How many jobs will this save?

Very few. While Newshub is laying off around 200 staff, it was confirmed at a joint press conference that the number of jobs created will be “less than 40”, a number put forward through a Newshub staff proposition to WBD. To be profitable for Stuff, it’s likely to be a bit lower again, and rely heavily on Stuff’s journalists.

Glen Kyne and Sinead Boucher at yesterday’s press conference (Photo: Stewart Sowman-Lund)

Does the Stuff-WBD deal maintain plurality in the news?

Not really. It maintains competitive tension within TV news, and will create a small number of jobs – but the function of this is largely to reskin existing news produced for Stuff into a video format. That is good for audiences, and for both companies – but is unlikely to have a significant impact on the number of journalists employed or the amount of fresh stories created. And on the plurality front, the brutal blow that is the loss of Newshub’s newsroom and news culture remains.

What’s in it for Stuff and WBD?

Stuff is “producing this on a fee basis”, says Boucher. “We’re producing it as a supplied product.” This means that, provided it has got the deal structure right, Stuff should be able to make a profit on the 6pm news product it supplies to WBD (and potentially Sky too, which needs a new news provider: “we remain interested in delivering strong local news, where it makes commercial sense, and are considering our options,” a spokesperson told The Spinoff) – but that’s not where the revenue story ends.

“This definitely unlocks a lot of fresh monetisation options on Stuff,” says Boucher. Currently Stuff has a carousel of vertical video on its homepage under the name Stuff Shorts, but this deal should allow it to step-change the volume and quality of its video. In an ad market that leans ever more into video, that could give Stuff a rare clear edge over rivals at NZME.

As for the money, video stories must debut at 6pm, but thereafter the news clips are fair game for both organisations. “We wanted to keep that really simple and clear,” says Kyne. “So revenues on Three and ThreeNow will stay with Warner Bros Discovery and revenues on Stuff will stay with Stuff.” The other thing big thing it does for WBD is retain as much of the 6pm news audience as possible for Three to take into its evening schedule, when the vast bulk of linear revenue sits. However, the most recent Nielsen figures showed Newshub at 6pm having lost 18% of its 25-54 audience year-on-year, with under 60,000 of that coveted demographic tuning in – making the digital side ever more crucial.

Is the government helping out here?

Not yet – but that might change. An intriguing element of this story was reported by Tom Pullar-Strecker for The Post yesterday morning. He wrote that “it is understood that the government has been considering offering Warner Bros Discovery and other broadcasters a break on television transmission fees that would normally be paid to state-owned enterprise Kordia, on the condition that they continued to offer television news bulletins”.

Pullar-Strecker suggested that this would be worth around $5.2m per year to WBD, and Kyne confirmed to The Spinoff that as it would still be broadcasting the news (though not creating it), any Kordia savings would drop straight to WBD’s bottom line. This effectively means that despite WBD laying off hundreds of staff, and closing one of the most significant newsrooms in the country, it would effectively be rewarded by the government with a cancelling of Kordia fees – and use that to fund a very large proportion of the fee it’s paying to Stuff to create the new 6pm bulletin.

How will other newsrooms feel about that?

Kordia relief is likely to be welcomed by many, while proving somewhat controversial for other parts of the news media. Kordia is a state-owned enterprise, and its fees are only paid by broadcasters across radio and TV, so any relief would give millions of dollars in benefits to TVNZ, NZME, Whakaata Māori, MediaWorks and WBD, while giving no relief to news organisations in digital or print mediums.

What’s happening to Newshub’s archive?

Newshub’s work functionally stretches back to the dawn of TV3 News 35 years ago. There has been huge concern about its retention as an archive of enormous cultural and historic significance. However, it will also be crucial to the success of Stuff’s project. 

Kyne confirmed that WBD is in talks with audiovisual archive Ngā Taonga about preserving as much as it can, while also wanting to make sure that Stuff can use it to create its product. A large chunk of news requires near-instant access to archive – any package covering comments from John Key or Helen Clark will often use footage from their time as prime minister, for example. A WBD spokesperson confirmed that Stuff would have access to the archive, but not ownership of it – how that is managed is complex and potentially fraught.

Three’s 6pm news bulletins through the years (Image: Tina Tiller)

How about the brand and website?

“The brand will pass over as part of the website,” Kyne told The Spinoff. This means that, despite assurances to the contrary, it’s not impossible that the Newshub name will live on, as the site remains highly viewed – and could plausibly be kept alive with a syndication of Stuff stories and video. 

Could the Newshub name be retained for the 6pm bulletin?

Stuff has reported that it will “leave the Newshub name and brand behind”, but that was contradicted to an extent by WBD’s Kyne. “It’s not out of the question,” Kyne told The Spinoff. “Lawyers at the moment, just in the background, are working through the machinations of that.” 

The retention of the name might prove emotive and controversial among Newshub staff, who would lose their jobs only to see the name branded across a fundamentally different product. “One of the main things for Newshubbers is that it’s not going to be called Newshub,” said one current Newshub journalist. 

Will Stuff staff now have to front stories on the 6pm news?

While Stuff will almost certainly hire some presenters from Newshub, it’s hard to see a way this can be completed without Stuff’s journalists creating stories for the new 6pm bulletin. Yet this brings with it a number of difficulties, as many Stuff staff were hired on the basis that it was a largely text-based website producing written stories. 

All news organisations have asked staff to do more in recent years. A single story might appear on Stuff, while the reporter might also break it down for TikTok and appear on a podcast like Newsable. However, one Stuff journalist asked whether they would “get a wardrobe allowance now?” 

This has historically been on the cards in TV, but not in print, and it’s also common for TV journalists to have consideration for hair and makeup. This points to a key difference between a short piece of vertical video designed to be consumed on a phone, and a news production running on a 55-inch screen in HD. Boucher told The Spinoff that “our journalists are already expected to come to work, dressed and ready to fit in with any situation from going to court or interviewing the prime minister or hitting out or breaking news story or whatever. So no worries on that.” 

That might not be the attitude of staff. A Stuff source told The Spinoff that “someone asked today whether this meant pay increases for journalist staff (given it means more responsibility, more work etc) – we got a resounding no”. Instead, Boucher talked about training and career development opportunities. In a subdued employment market for journalists, many might feel they have little choice but to try the new medium – but ultimately the success or failure of this project will in large part rest on whether Stuff staff as a whole embrace it or reject it. 

What is the fate of Newshub’s Google News Showcase deal?

Neither Boucher nor Kyne could confidently say what might happen to Newshub’s financial contract with the tech giant. The deals are typically predicated on a mix of head count, revenue and audience size, all of which are likely to drastically change. Google did not respond to The Spinoff’s request for comment by publication time.

How do Newshub staff feel about this?

“It’s better than nothing, and it’ll be good for some people,” said one Newshub staffer characterising the mood. “But it’s not going to save Newshub, and it’s not going to save many jobs. The vibe is quite deflated.” They went on to say that “Newshub people are thinking, how can they do the bulletin in any way like what we had?”

Another told The Spinoff they were pleased there would be something at 6pm. “Good on Stuff for stepping up,” said another longtime Newshub staffer. “Details so far are light though. [We’re] not expecting a lifeline for many staff, and getting tired of the rollercoaster.” 

How do current and former Stuff staff feel about it?

Multiple current Stuff staffers expressed enthusiasm about it, in terms of an opportunity to become a more rounded and scaled video player. “It seems pretty exciting – good to see us showing ambition.” Another believed it represented a huge opportunity for Stuff, and believed it capable of delivering a strong product. They said even limited employment opportunities were welcome at a time like this. “No one begrudges anyone going to get work,” they said. Another described the general feeling as “cautiously optimistic”, while saying there was concern that it might mean “more work for a newsroom already stretched to breaking point”.

Former staff were less hot on the idea, however. “Stuff is very good at getting distracted by pet projects which they sink a lot of money into, for minimal return, while ignoring the core business and the fact staff morale sinks lower and lower,” said one.

Another told The Spinoff that “I wish them well but I truly have no idea how they’re going to pull it off, and using what money. The ‘transformation’ of the Stuff business has meant widespread confusion and the loss of jobs and support to do meaningful reporting for many Stuff journalists.” A third ex-Stuff staffer said “it strikes me as another adventure Stuff will embark on. If the past tells us anything about the future, this move will result in the company once again ‘flailing around’ instead of focusing on its core business.”

Where do Stuff and WBD leadership see this going?

Change is often greeted with trepidation within organisations, especially those that have been managing decline. But both Boucher and Kyne are at pains to underline that while this partnership begins with a 6pm bulletin, that does not have to be where it ends. 

“We’re helping Stuff, to some degree, build capability in this area,” says Kyne. “The partnership allows us to innovate even further into the future. And so when we think about declining linear audiences, but growing digital audiences, it’s the art of the possible now that we have created a partnership.” 

Kyne’s point is that in an imagined post-recessionary future, with more digital audiences, Stuff could plausibly pitch more news and current affairs products in years to come, once it has proved the ability to economically deliver a video news product. This is something Boucher too is keen to hammer home. 

“The audience on ThreeNow for news is growing. The digital audience is growing,” she says. “I think what we both like is – what’s the next product after this? How do we keep evolving?”

Request.
Keep only the lines below with "isolated".

Material.
Electron affinities of radicals (computed, gas phase, 298.15 K, ±0.5 kcal/mol)

radical                 anion                    electron affinity (kcal/mol)
[CH2]S(=O)(=O)C(C)(C)C  [CH2-]S(=O)(=O)C(C)(C)C  52.1
CCc1cc([O])on1          CCc1cc([O-])on1          60.6

* * *

## Bond dissociation enthalpies of CS(=O)(=O)CNC(=O)OCCN (computed, gas phase, 298.15 K, from a machine-learned potential, ±0.02 eV)

bond,radicals formed,bond dissociation enthalpy (eV)
C-S,[CH3] + NCCOC(=O)NC[S](=O)=O,3.107
C-S,C[S](=O)=O + [CH2]NC(=O)OCCN,2.871
C-N,[CH2]S(C)(=O)=O + [NH]C(=O)OCCN,4.305
C-N,CS(=O)(=O)C[NH] + NCCO[C]=O,4.441
C-O,CS(=O)(=O)CN[C]=O + NCC[O],4.371
C-O,CS(=O)(=O)CNC([O])=O + [CH2]CN,4.002
C-C,[CH2]OC(=O)NCS(C)(=O)=O + [CH2]N,3.608
C-N,[CH2]COC(=O)NCS(C)(=O)=O + [NH2],3.764
C-H,[CH2]S(=O)(=O)CNC(=O)OCCN + [H],4.516
C-H,CS(=O)(=O)[CH]NC(=O)OCCN + [H],4.063
N-H,CS(=O)(=O)C[N]C(=O)OCCN + [H],4.814
C-H,CS(=O)(=O)CNC(=O)O[CH]CN + [H],4.328
C-H,CS(=O)(=O)CNC(=O)OC[CH]N + [H],3.942
N-H,CS(=O)(=O)CNC(=O)OCC[NH] + [H],4.364

* * *

Electron affinities of radicals, calculated (isolated molecules, 298.15 K, from a machine-learned potential, ±0.5 kcal/mol)

radical: anion | electron affinity (kcal/mol)
[O]C(=O)CC(=O)OCCO: O=C([O-])CC(=O)OCCO | 98.8
O=C(O)[CH]C(=O)OCCO: O=C(O)[CH-]C(=O)OCCO | 79.6
[O]CCOC(=O)CC(=O)O: O=C(O)CC(=O)OCC[O-] | 59.5
O=C[C](CO)CO: O=C[C-](CO)CO | 57.0
[O]CC(C=O)CO: O=CC(C[O-])CO | 67.7

Reply.
Electron affinities of radicals, calculated (isolated molecules, 298.15 K, from a machine-learned potential, ±0.5 kcal/mol)